Done already. Still don't care. And he never did it in one-shot anyways, so why should I care ? Plus, it's not like we know if there isn't more star/planets, as Goku was only going in the ravaged planet.
"Still don't care" if you don't care, then don't reply.
There was flashbacks of him starting his destructions when he was a teen:
Even after growing up, he was still doing that.
It's clear you didn't watch the movie, because him destroying planets as a child isn't related to him destroying the galaxy since the idea was given from Paragus AFTER he controlled his son, not before. So no
"Attacked" the galaxy. Sorry, I don't rely on the dub. And for such a galaxy, King Kai all but points Goku towards its direction.
Lol and ? He pointed to the direction proves what ? Seriously reread your arguments before presenting them.
"Attacked" the Galaxy. Watch the subs.
Yeah, and many others like King Kai and Goku said he destroyed it as well, clearly the people scripting the movie don't see a difference between attacking, tearing up and destroying.
Unrelated to the text above, simulation data:
/*
# Proton affinities (computed, gas phase, 298.15 K, from a machine-learned potential, ±3 kJ/mol)

## O=[N+]([O-])c1cnc(S)cn1

ion formed: atom; proton affinity (kJ/mol)
- O=[N+]([O-])c1cnc(S)c[nH+]1: N; 830
- O=[N+]([O-])c1c[nH+]c(S)cn1: N; 823
- O=[N+]([O-])c1cnc([SH2+])cn1: S; 705

## C#CCNC(=O)Cc1ccc(N)cc1

- C#CCNC(=[OH+])Cc1ccc(N)cc1: O; 923
- C#CCNC(=O)Cc1ccc([NH3+])cc1: N; 886

## CC(=O)NCNc1cccc(C(F)(F)F)c1

- CC(=O)NC[NH2+]c1cccc(C(F)(F)F)c1: N; 909
- CC(=[OH+])NCNc1cccc(C(F)(F)F)c1: O; 899

## CC(=O)Oc1cccnc1Cc1ccccc1

- CC(=O)Oc1ccc[nH+]c1Cc1ccccc1: N; 963
- CC(=[OH+])Oc1cccnc1Cc1ccccc1: O; 845
- CC(=O)[OH+]c1cccnc1Cc1ccccc1: O; 784
*/
Again, to "attack" his own nothern galaxy. And to answer to "at this rate", it still took the Galaxy being nearly destroyed to react.
Actually go watch the subs, but since you are not bothered
I hope you understand what it means "AT this Rate", meaning the speed Broly is doing things, he can destroy his own northern galaxy next.
Right, as if Broly just flied in the Galaxy to do what he did.
Yeah, he did, just he did as a baby getting off Planet Vegeta while sleeping lol flying in space as a baby is shown not to be a problem for him.
So what ? Are you suggesting that Broly and Paragus were just flying around in the Galaxy to do the deed ? That they are MFTL and can breath in the Galaxy ?
-.- seriously you just prove you never watched the movie, Baby Broly literally was flying in space asleep. And Paragus ? lol I guess you didn't get the memo when paragus was on earth and said WHILE he was on earth that the legendary super saiyan was destroying the southern galaxy.
Broly has already done some work anyways. And we don't exactly WHEN he controlled Broly. Goku was fully grown up when he was 21, so for all we know, it might have still took years.
Yeah what work ? Destroying 2 or 3 planets ? or 300 planets before being controlled, yeah sorry lol that's still nothing to a galaxy, wouldn't even measure to even star level spacing. Its confirmed that RSSJ Broly, the one Goku fought against, destroyed the galaxy.
Pretty great assumption if you ask me. Besides, I'm beginning to think that they were just assaulting civilizations instead of the galaxy. It makes sense with the flashbacks and Broly's method in the movie (planet by planet), but it's not like you'll ever agree, right ? So let's agree to disagree.
Pasted in at this point: simulation data
~~~
**Computed acidities of C#CC=CCC1CC1 (gas phase, 298.15 K, from a machine-learned potential, ±0.5 kcal/mol)**

ion formed: atom | deprotonation enthalpy (kcal/mol)
- [C-]#CC=CCC1CC1: C | 372.4
~~~
(end of the data)
It isn't an assumption, considering both King Kai and Paragus said Broly was destroying the galaxy while talking to others, let Paragus did on earth and King kai with the "at this rate" comment. Meaning Broly is destroying it right in front of them. And it was confirmed by king Kai a SSj was doing it, and that SSJ was RSSJ Broly against Goku.